The Professional Institute of the Public Service of Canada

BC/Yukon Region – Regional Executive Meeting #6

Thursday, November 28, 2024, 9:00 am – 5:00 pm

Delta Vancouver Inn & Suites, 550 West Hastings St, Vancouver, BC, V6B 1L6



Meeting Minutes


Regional Executive Meeting – November 28, 2024

  1. Approval of Agenda – (All) Consensus
  2. Approval of Minutes – (All)
    1. October 17 & 18, 2024 Consensus
  3. Business Arising from Minutes – (All)
    1. Review of action items – AI: Lauren organize shared drive.
    2. Surrey Branch developments (timed item for 9:30 am) – (D. Chiu & R. MacDonald)
    3. Subcommittee for portfolio/bylaws review – (K. Johnston) Bylaws pertain to portfolios (description of positions). BF to Feb 2025 meeting.
  4. Regional Director Report - (M. Cranny)

First, thanks to you all for managing the Steward Council in my absence. I appreciate everyone stepping up to make sure it went as well as I hear it did.


Since our last meeting much of my time has been healing from my knee surgery. That said I have stayed as active as possible. I sent a report to the Victoria Branch AGM to be shared with attendees. I will be attending their bowling event December 7th.  I was granted a medical accommodation to attend the National AGM which involved taking the train. I left Nov 1st and arrived in Toronto Nov 5th. There was a BOD meetings Nov 5-6th. Then the AGM was Nov 8-9th and I was quite happy with the outcome overall. The dues increase was successful as were some other helpful resolutions. Review the AGM for more details. The election was also very interesting and we have a number of new folks on the BOD with some folks returning. We will have a new president, Sean O’Reilly. I am looking forward to working with these folks to stabilize the union leadership and make the business of the institute the focus of our efforts. There are still some outstanding matters with the outgoing president but I don’t have an update other than to say I think some things were happening this week.  The train ride is quite beautiful but 4 days there and 4 days back was a lot of train time.  There will be board orientation for new folks Dec 8-9th, then BOD meetings Dec 10-11th with the newly elected BOD members joining. There will be a RD meeting on Dec 12th. Very busy week. I will attend all virtually as I am not cleared to fly until the new year.


I attended the Vancouver Branch AGM on Nov 20th and it was very well attended. I spoke to the RTO issue, though there is not much new to report. I did mention that the grievance route should be considered carefully as unless there is an accommodation issue or some other way the CA is being broken, grievances will not be successful. We don’t want to load the ERO’s with “nuisance” grievances. I appealed for more stewards who are willing to be active.  I do hope that we can refocus on the RTO issue.  I also spoke about the looming election and that we should prepare to fight. We are already seeing cuts with the current government.. I was pleased that they had elections with a couple new, younger folks joining their executive.


I plan to attend the NCVI Branch AGM on Dec 10th and the Fraser Valley Branch AGM on Dec 11th. Squeezing these in while doing the BOD meetings that week.  Unfortunately, I am not able to attend the Northern Branch AGM this year.

Accept and approve Morgan’s oral report. m/s/c

  1. Steward Renewals (M. Cranny) Reviewed steward renewals.
  2. Office/Staff Report – (K. Hawkins)


The Vancouver office is moving. We have signed a contract for suite 955 at 789 W Pender, which still affords us easy access to transit for members. We will be directly across from Pacific Center. We take possession on Dec 1 and move during the week of Jan 12-17. I will be in town to facilitate the move.


This also means that, before Jan 10, we need to have someone from this group coordinate with Alex to come to the office and determine what items belong to the executive (there are definitely old items but there may be some that you want) and remove them. We will not have a storage room in our new office so we cannot take any regional items.


A thank you to the Board for extending the lease by one month so we have space to move. The rent is costing half of our current space rent.



Our office has three excessively high workloads. Caseloads range from the 60s-90s. I have already advised staff side leadership that we require another indeterminate ERO in this region and will be making the formal request for the new budget year. It was previously part of the forecast for positions in the LR section. I think there is a growing recognition that ERO work is very complex and we require the appropriate number of representatives in order to meet our standards. We are in a challenging situation with respect to meeting our member standards due to volume. CSC continues to be a significant challenge, as is the FNHA and YHC. CRA also contributes a steady workflow as does DFO. We are in the midst of a complex policy analysis for specific CSC issues. The single highest contributor to our workloads is CSC, which is always a concern when we have far more members at CRA (half of our regional members) for instance. We would benefit from stewards tackling earlier phases of cases and ensuring they are communicating what's unfolding in worksites.


From an incoming workload perspective, we've had 578 new cases in this region this year. As the month is wrapping up, this represents around 52.5 new cases per month, whereas September and October were 90 and 92 new files respectively. We have a current equivalent of five EROs.


We have two hearings scheduled for January and one is definitively proceeding. The other is undetermined at this time but we do not anticipate it will move forward. We have another one in February that is potentially moving forward though it's vaccine related so there's a potential for adjournment pending a judicial review for a potentially precedent setting grievance.

Accept and approve Kris’ oral report. m/s/c

  1. Financial Report – Treasurer - (P. MacDougall)
    1. Financial update – reviewed financial report.
  2. Regional Training Committee Report – (P. MacDougall)

TEAM met in October a fair amount of the meeting involved the postmortem on the Peet to Peer session held in September.  Overall positive feedback with nearly all the participants being approved for training with no concerns. There are two peer facilitators that the trainers recommend do not train without a stronger co-facilitator.  Neither of those are in our region so we have 4 new peer trainers available for future training courses, we just have to find opportunities for them to teach.

We had presentations from the PRQC Chair and were supposed to have another presentation on Pride at Work but they were unable to join the Zoom meeting. 

The regular meeting covered the usual topics:

Review of Strategic plan: Met with the new lead for education, Jill Piebeck.  Currently working on Scientific integrity training course, and an in-depth discussion on the development of future courses, question on whether we should have Sergeant in arms training to try to ensure the AGMs go more smoothly.

Continued our cyclical review of the training policy – this was a shorter discussion than usual as it was expected that there were going to be resolutions at the AGM which would affect our review (subsequently, this did not happen).

Continued discussion on the creation of a mentorship program and how it will fit into the Steward Portal. This will be developed in cooperation with the National Steward Officer.

    1. Upcoming training in BC/Yukon Region
    2. National training initiatives
    3. Review Training committee membership

Review Terms of Reference - Accept and approve amended Terms of Reference. m/s/c

Accept and approve Pete’s oral report. m/s/c

  1. Awards Committee – (D. Corda)
    1. Executive of the Year
    2. Steward of the Year
  2. YPN Initiative – (D. Chiu)

The YPC hosted three Steward Council events in October at the JW Marriott in Vancouver to captialize the central location - an evening reception at the hotel, billiards night, and a more family-oriented event at Science World. The events were well attended with 25-35 participants at each of them.

The Committee decided to meet for an extra day during Steward Council to do long-term planning for the next year. The focus for next year is to maximize engagement through outreach to Young Professionals who are located in less central areas; while minimizing the amount of in-person meetings. Eric Massey, from the SH group bargaining team, was invited to provide an introduction of bargaining to the YPC. Jordan Loverock also did a presentation on the usage of ChatGPT to aide with event planning.


The committee discussed, defined and assigned roles or portfolios to better share the responsibilities of the work planned. BC/Yukon is roughly separated into 5 rough regions - Yukon, Lower Mainland, Island, North, and South-East. Members, ideally from those regions, were assigned to represent those regions in any discussions of engagements. Other roles include VP of engagements, membership, political influence, secretary, and treasurer.

The committee (Terri) placed an order of waterproof bags using the new YP logos from Comms as promotional goods to give out during engagement events.

A web page for the BC/Yukon YPC was finally approved after much back-and-forth. It is currently blank but provides a space for meeting minutes and information about the YPC and the events.

The national ad-hoc committee met during the AGM in Toronto to discuss recent activities within each region and get clarification on the budget allocations available. John Purdie presented on cost containment measures and effects to the overall budget. As several of the regions have budget from their regional executive and the ad-hoc committee is unlikely to exhaust annually allocation, regions could put forward proposals for reallocations. There will be another meeting in December to meet with the Advisory Committee to determine strategic alignments.

    1. YP Forum – October 2024

Accept and approve Davy’s oral report. m/s/c

  1. National initiatives
    1. Legacy Fund & challenge cup – (S. Auchoybur) Haven’t heard who won Legacy Cup.
    2. Rob MacDonald via Zoom - Discussion Vancouver Branch, Fraser Valley and Surrey/White Rock Branches. Survey sent to 19 members in Langley to determine which branch they prefer to belong: Fraser Valley or Surrey/White Rock Branch. Deciding on boundaries. Only 2 responded. Suggest dealing with Langley as a separate item since there are separate resolutions. Rob MacDonald will submit email based on discussion.
  2. New Business
    1. 2025 Regional Steward Council debrief – execution of workshop and keynote speaker could be improved.
    2. PIPSC AGM debrief
  • Regional caucus – too short due to financial forum.
  • Hospitality suite  - improve communication/advertising. Address liabilities involving hospitality.
    1. 2025 Regional Council update – Rob MacDonald chair. Invited Sean O’Reily new president. AI: Kris to contact Christine re: Work Force Adjustment session.
    2. Committees of the board selections – reviewed candidates and selected recommended candidates for committees to be presented to the BOD.
    3. Chief Steward for BC/Yukon Region – AI: Dean issue expression of interest for Chief Steward for the Region as soon as possible.
    4. Handling of Steward/Regional Council cancellations & extra days – discussed dealing with no shows and tracking no shows with no valid reason.
  1. Next Meeting(s)
    1. February 21, 2025, Inn on the Quay, New Westminster
    2. April 8, 2025, 1:00 pm – 5:00 pm, April 9, 9:00 am – 12:00 pm, Mariott Inner Harbour, Victoria
    3. June 11, 2025, 1:00 pm – 5:00 pm, Tigh-Na-Ma-Ra Resort, Parksville, Training Committee
    4. June 12, 2025, 9:00 am – 5:00 pm, Tigh-Na-Ma-Ra Resort, Parksville, Regional Executive
    5. June 13 – 14, 2025, Regional Council – Tigh-Na-Ma-Ra Resort, Parksville
    6. September 5 - 6, or 12 – 13, 2025, TBD (includes strategic planning day) lower mainland
    7. October 16, 2025, 1:00 – 5:00 pm, October 17, 2025, 9:00 am – 12:00 pm, Westin Hotel, Whistler
    8. October 17 – 18, 2025, Steward Council, Westin Hotel Whistler
  2. Roundtable

Kris – labour school topics include grievance handling and performance management.

Dean – Regional newsletter AI: Dean coordinate timeline with Morgan AI: Morgan send reminder for reps to issue committee reports.

Terri – invite to Fraser Valley AGM.

  1. Adjournment - To adjourn. m/s/c

== Task ==
Keep only the lines below with "computed".

== Data ==
____________
Reaction enthalpies from bond strengths (calculated, isolated molecules, 298.15 K, bond dissociation enthalpies in kJ/mol, machine-learned potential, ±2 kJ/mol)

O=C(CB(O)O)SCC1CCC1 + ammonia (N) → NCB(O)O + O=CSCC1CCC1; broken C-C in O=C(CB(O)O)SCC1CCC1 349.3, N-H in ammonia (N) 448.6; formed C-N in NCB(O)O 342.1, C-H in O=CSCC1CCC1 367.9; ΔH 797.9 - 710.0 = 87.9 kJ/mol

* * *

# Reaction energies, computed (gas phase, 298.15 K, machine-learned potential, ±3 kJ/mol)

| reaction | type | ΔH (kJ/mol) | ΔG (kJ/mol) |
| --- | --- | --- | --- |
| CC(=O)C=CC(=O)OCS(C)(=O)=O + Cl (hydrogen chloride) -> CC(=O)C(Cl)CC(=O)OCS(C)(=O)=O | addition of hydrogen chloride to the C=C bond | -63.4 | -18.1 |
| CC(=NO)B(O)O + ClCl (chlorine) -> ON=C(CCl)B(O)O + Cl (hydrogen chloride) | chlorination of a saturated carbon | -103.0 | -99.6 |
| NCC(N)NC(=O)c1ccccc1 + ClCl (chlorine) -> NCC(N)(Cl)NC(=O)c1ccccc1 + Cl (hydrogen chloride) | chlorination of a saturated carbon | -125.1 | -121.1 |
| CCCOC(=O)C(O)Br + ClCl (chlorine) -> CCC(Cl)OC(=O)C(O)Br + Cl (hydrogen chloride) | chlorination of a saturated carbon | -123.1 | -119.5 |
| C1=CC(Cc2ccccc2)C1 + Br (hydrogen bromide) -> BrC1CC(Cc2ccccc2)C1 | addition of hydrogen bromide to the C=C bond | -94.4 | -48.0 |
| C#CCC#CCC(F)(F)F + C (methane) -> C#CC (propyne) + CC#CCC(F)(F)F | exchange of groups with methane | -9.1 | -16.5 |
| N#Cc1ncco1 + O (water) -> NC(=O)c1ncco1 | addition of water to the C≡N bond | -103.4 | -57.2 |
| CC(=O)NCS(=O)(=O)NCC(C)C + ClCl (chlorine) -> CC(=O)NCS(=O)(=O)NC(Cl)C(C)C + Cl (hydrogen chloride) | chlorination of a saturated carbon | -117.6 | -113.9 |
____________

== Answer ==
# Reaction energies, computed (gas phase, 298.15 K, machine-learned potential, ±3 kJ/mol)